**Request**
Give each line further on that contains "atom".

**Material**
____________
## Polymorphs of LiMn2P5O15 (calculated, ±7 meV/atom)

a) Cc, 286.9 Å³ per formula unit, energy above the lowest 63 meV/atom; a = 7.698 Å, b = 12.315 Å, c = 12.239 Å, β = 98.5 °
   Li: 4 O at 1.84–2.17 Å
   Mn: 5 O at 2.02–2.56 Å
   P: 4 O at 1.46–1.61 Å
   O: 1 to 2 P at 1.46–1.61 Å, 0 to 1 Li at 1.84–2.17 Å, 0 to 2 Mn at 2.02–2.56 Å

b) P2_1/m, 272.9 Å³ per formula unit, energy above the lowest 26 meV/atom; a = 5.096 Å, b = 12.861 Å, c = 8.557 Å, β = 103.3 °
   Li: 6 O at 1.91–2.35 Å
   Mn: 6 O at 2.11–2.36 Å
   P: 4 O at 1.46–1.61 Å
   O: 1 to 2 P at 1.46–1.61 Å, 0 to 2 Mn at 2.11–2.36 Å, 0 to 1 Li at 1.91–2.35 Å

c) P1, 282.5 Å³ per formula unit, energy above the lowest 0 meV/atom; a = 5.200 Å, b = 8.637 Å, c = 12.617 Å, α = 90.4 °, β = 94.3 °, γ = 90.8 °
   Li: 5 to 6 O at 1.96–2.45 Å
   Mn: 6 O at 2.05–2.29 Å
   P: 4 O at 1.47–1.61 Å
   O: 1 to 2 P at 1.47–1.61 Å, 0 to 2 Mn at 2.05–2.29 Å, 0 to 1 Li at 1.96–2.45 Å

---

## Polymorphs of LiMn2S3O12 (±12 kJ/mol)

A) P2_1/c, 218.3 Å³ per formula unit, energy above the lowest 0.0 kJ/mol; a = 8.266 Å, b = 8.635 Å, c = 14.518 Å, β = 122.6 °
   Li: 4 O at 1.94–1.96 Å
   Mn: 6 O at 1.89–2.19 Å
   S: 4 O at 1.44–1.51 Å
   O: 1 S at 1.44–1.51 Å, 1 Mn at 1.89–2.19 Å, 0 to 1 Li at 1.94–1.96 Å
B) P-1, 224.2 Å³ per formula unit, energy above the lowest 22.7 kJ/mol; a = 8.442 Å, b = 8.506 Å, c = 8.546 Å, α = 118.9 °, β = 90.0 °, γ = 118.8 °
   Li: 6 O at 2.14–2.35 Å
   Mn: 6 O at 1.89–2.21 Å
   S: 4 O at 1.44–1.51 Å
   O: 1 S at 1.44–1.51 Å, 1 Mn at 1.89–2.21 Å, 0 to 1 Li at 2.14–2.35 Å

---

## Polymorphs of LiMn2S4 (±1.1 kcal/mol)

1) Imma, 120.2 Å³ per formula unit, relative energy 0.5 kcal/mol
   Li: 6 S at 2.48–2.51 Å
   Mn: 6 S at 2.36–2.37 Å
   Mn: 6 S at 2.38–2.57 Å
   S: 3 Mn at 2.36–2.57 Å, 1 Li at 2.48 Å
   S: 3 Mn at 2.37 Å, 2 Li at 2.51 Å

2) Fd-3m, 122.7 Å³ per formula unit, relative energy 0.0 kcal/mol
   Li: 4 S at 2.33 Å
   Mn: 6 S at 2.39 Å
   S: 1 Li at 2.33 Å, 3 Mn at 2.39 Å

---

## Polymorphs of LiMn3Al2H6O12 (±7 meV/atom)

a) P1, 206.1 Å³ per formula unit, relative energy 23 meV/atom; a = 5.816 Å, b = 7.665 Å, c = 9.614 Å, α = 82.4 °, β = 80.8 °, γ = 78.5 °
   Li: 6 O at 1.92–2.10 Å
   Mn: 6 O at 1.87–2.12 Å
   Al: 6 O at 1.79–2.02 Å
   H: 1 O at 0.96–0.99 Å
   O: 0 to 3 Mn at 1.87–2.12 Å, 0 to 1 H at 0.96–0.99 Å, 0 to 3 Al at 1.79–2.02 Å, 0 to 2 Li at 1.92–2.10 Å

b) C2/m, 207.0 Å³ per formula unit, relative energy 0 meV/atom; a = 5.075 Å, b = 8.639 Å, c = 9.599 Å, β = 100.4 °
   Li: 6 O at 2.06–2.08 Å
   Mn: 6 O at 1.88–2.11 Å
   Al: 6 O at 1.88–1.89 Å
   H: 1 O at 0.97 Å
   O: 0 to 1 H at 0.97 Å, 0 to 2 Al at 1.88–1.89 Å, 0 to 1 Li at 2.06–2.08 Å, 0 to 3 Mn at 1.88–2.11 Å

c) P-1, 207.6 Å³ per formula unit, relative energy 20 meV/atom; a = 5.755 Å, b = 7.774 Å, c = 9.597 Å, α = 100.0 °, β = 90.1 °, γ = 100.8 °
   Li: 6 O at 1.92–2.14 Å
   Mn: 6 O at 1.88–2.18 Å
   Al: 6 O at 1.79–2.03 Å
   H: 1 O at 0.96–0.99 Å
   O: 0 to 3 Mn at 1.88–2.18 Å, 0 to 1 H at 0.96–0.99 Å, 0 to 3 Al at 1.79–2.03 Å, 0 to 2 Li at 1.92–2.14 Å

---

## Polymorphs of LiMn3O4 (±1.2 kcal/mol)

a) C2/m, 80.8 Å³ per formula unit, relative energy 0.0 kcal/mol; a = 6.145 Å, b = 8.517 Å, c = 3.090 Å, β = 91.2 °
   Li: 6 O at 2.11–2.37 Å
   Mn: 6 O at 1.95–2.32 Å
   O: 4 to 5 Mn at 1.95–2.32 Å, 1 to 2 Li at 2.11–2.37 Å
b) P-1, 79.7 Å³ per formula unit, relative energy 1.8 kcal/mol; a = 5.193 Å, b = 6.001 Å, c = 6.108 Å, α = 61.3 °, β = 76.1 °, γ = 74.2 °
   Li: 6 O at 2.02–2.45 Å
____________

**Reply**
## Polymorphs of LiMn2P5O15 (calculated, ±7 meV/atom)
a) Cc, 286.9 Å³ per formula unit, energy above the lowest 63 meV/atom; a = 7.698 Å, b = 12.315 Å, c = 12.239 Å, β = 98.5 °
b) P2_1/m, 272.9 Å³ per formula unit, energy above the lowest 26 meV/atom; a = 5.096 Å, b = 12.861 Å, c = 8.557 Å, β = 103.3 °
c) P1, 282.5 Å³ per formula unit, energy above the lowest 0 meV/atom; a = 5.200 Å, b = 8.637 Å, c = 12.617 Å, α = 90.4 °, β = 94.3 °, γ = 90.8 °
## Polymorphs of LiMn3Al2H6O12 (±7 meV/atom)
a) P1, 206.1 Å³ per formula unit, relative energy 23 meV/atom; a = 5.816 Å, b = 7.665 Å, c = 9.614 Å, α = 82.4 °, β = 80.8 °, γ = 78.5 °
b) C2/m, 207.0 Å³ per formula unit, relative energy 0 meV/atom; a = 5.075 Å, b = 8.639 Å, c = 9.599 Å, β = 100.4 °
c) P-1, 207.6 Å³ per formula unit, relative energy 20 meV/atom; a = 5.755 Å, b = 7.774 Å, c = 9.597 Å, α = 100.0 °, β = 90.1 °, γ = 100.8 °